God’s Move in Man’s History to Carry Out His Economy
“Even as He chose us in Him before the foundation of the world to be holy and without blemish before Him in love.” (Eph. 1:4)
“The burden of the word of Jehovah concerning Israel. Thus declares Jehovah, who stretches forth the heavens and lays the foundations of the earth and forms the spirit of man within him.” (Zech. 12:1)
'''
Reaction energies (calculated, gas phase, 298.15 K, ±0.6 kcal/mol):

reaction: type | heat of reaction (kcal/mol)
CSC1CN(C=O)CO1 + hydrogen peroxide (OO) → CSC1CN(C(=O)O)CO1 + water (O): oxidation of the C(=O)-H group with hydrogen peroxide | -83.9
CSC1CN(C=O)CO1 + chlorine (ClCl) → O=CN1COC(SCCl)C1 + hydrogen chloride (Cl): chlorination of a saturated carbon | -27.2
CSCNC(=O)CCF + chlorine (ClCl) → CSCNC(=O)C(Cl)CF + hydrogen chloride (Cl): chlorination of a saturated carbon | -27.6
CSCNC(=O)CCF + methane (C) → CCCF + CSCNC=O: exchange of groups with methane | 9.1
NC(CC=O)CC1CC1 + hydroxylamine (NO) → NC(CC=NO)CC1CC1 + water (O): oxime formation | -12.3
NC(CC=O)CC1CC1 + water (O) → NC(CC(O)O)CC1CC1: hydration of the carbonyl group | -9.4
CC(C)C1CCNO1 + methane (C) → CC1CCNO1 + propane (CCC): exchange of groups with methane | 3.8
CC(C)C1CCNO1 + chlorine (ClCl) → CC(CCl)C1CCNO1 + hydrogen chloride (Cl): chlorination of a saturated carbon | -28.4
N=C(CC(N)=O)C(N)=O + methane (C) → CC(=N)CC(N)=O + formamide (NC=O): exchange of groups with methane | 9.6
N=C(CC(N)=O)C(N)=O + water (O) → ammonia (N) + N=C(CC(N)=O)C(=O)O: hydrolysis of the C(=O)-N bond | 4.6
CC(=O)C(C)=CC(N)=O + hydrogen ([H][H]) → CC(=O)C(C)CC(N)=O: hydrogenation of the C=C bond | -29.8
CC(=O)C(C)=CC(N)=O + chlorine (ClCl) → CC(=O)C(=CC(N)=O)CCl + hydrogen chloride (Cl): chlorination of a saturated carbon | -27.6
CCCSCC=O + methanol (CO) → CCCSCC(O)OC: addition of methanol to the carbonyl group | -12.8
CCCSCC=O + chlorine (ClCl) → CC(Cl)CSCC=O + hydrogen chloride (Cl): chlorination of a saturated carbon | -30.7
CC1(C)CSC2NCC21 + chlorine (ClCl) → CC1(C)C(Cl)SC2NCC21 + hydrogen chloride (Cl): chlorination of a saturated carbon | -27.8
CC1(C)CSC2NCC21 + hydrogen peroxide (OO) → CC1(C)CS(=O)C2NCC21 + water (O): oxidation of the sulfur atom with hydrogen peroxide | -48.8


Calculated positions (bohr), molecules relaxed and distorted. Atoms in the order of the SMILES, hydrogens last

# C#CCOC(=S)CC=C

Relaxed:
atom x y z
C1 3.079 0.157 -7.113
C2 2.915 -0.671 -5.000
C3 2.798 -1.719 -2.460
O4 0.449 -0.946 -1.349
C5 -0.036 -1.745 0.994
S6 1.790 -3.559 2.677
C7 -2.511 -0.654 1.875
C8 -2.246 2.126 2.402
C9 -2.556 3.130 4.687
H10 3.220 0.889 -8.974
H11 4.352 -1.039 -1.292
H12 2.887 -3.775 -2.491
H13 -3.106 -1.651 3.568
H14 -3.900 -0.953 0.377
H15 -1.754 3.313 0.810
H16 -3.033 1.967 6.299
H17 -2.343 5.135 4.998

0.2575 hartree higher:
atom x y z
C1 3.009 0.664 -7.178
C2 3.000 -0.948 -5.301
C3 2.716 -1.877 -2.269
O4 0.521 -0.828 -1.072
C5 -0.032 -2.042 1.080
S6 1.972 -3.521 2.664
C7 -2.346 -0.776 2.075
C8 -2.244 2.519 2.676
C9 -2.506 3.086 4.684
H10 3.445 0.907 -8.938
H11 4.926 -1.351 -1.359
H12 2.891 -3.558 -2.286
H13 -3.166 -1.864 3.648
H14 -4.063 -0.761 0.629
H15 -2.015 3.370 0.703
H16 -3.263 2.252 6.223
H17 -2.155 5.201 4.996

# [N-]=[N+]=NCC(=O)CC=O

0.1231 hartree higher:
atom x y z
N1 4.472 -0.514 4.088
N2 2.329 -0.116 3.579
N3 0.233 0.850 2.812
C4 -0.172 2.775 0.877
C5 -1.577 1.391 -1.306
O6 -2.343 2.692 -2.799
C7 -2.238 -1.199 -1.560
C8 0.333 -2.879 -1.665
O9 2.496 -1.859 -2.018
H10 -1.015 4.181 1.447
H11 1.982 3.251 0.235
H12 -3.107 -1.864 -3.291
H13 -2.996 -2.068 0.370
H14 0.481 -4.876 -1.778

Relaxed:
atom x y z
N1 4.320 -0.319 4.386
N2 2.423 0.311 3.621
N3 0.245 0.856 2.986
C4 0.069 2.558 0.803
C5 -1.492 1.432 -1.328
O6 -2.356 2.796 -2.940
C7 -1.885 -1.396 -1.379
C8 0.553 -2.850 -1.585
O9 2.620 -1.887 -1.625
H10 -0.839 4.313 1.376
H11 1.926 2.995 0.020
'''
The intrinsic significance of the twelve historical books in the Old Testament (Joshua, Judges, Ruth, 1 and 2 Samuel, 1 and 2 Kings,1 and 2 Chronicles, Ezra, Nehemiah, and Esther) is the revelation that God’s move in man’s history prepares the way for God to carry out His eternal economy by His becoming a man that man may become God in life and in nature (but not in the Godhead), for the producing and building up of the church as the organic Body of Christ to consummate the New Jerusalem for His ultimate expression.
The way to fulfill God’s move in man’s history for the carrying out of His eternal economy is by exercising our spirit to experience and enjoy Christ as the sevenfold intensified Spirit. The heavens are for the earth, the earth is for man, and man was created by God with a spirit that he may contact God, receive God, live God, fulfill God’s purpose for God, and be one with God.
With God’s move, as the divine history, in man’s history, there is the new creation—the new man with a new heart, a new spirit, a new life, a new nature, a new history, and a new consummation. We praise the Lord that we are in the divine history, experiencing and enjoying the mysterious, divine things for our organic salvation, so that we may make ourselves ready to become His overcoming bride to bring Him back. (CS 1 & 2 Chronicles, Ezra, Nehemiah, and Esther, msg. 1, I, V, VI; LS Zechariah, pp. 67-68)
Computed tautomers (isolated molecules, 298.15 K, ±1.4 kJ/mol):

{"tautomer_a": "O=C(O)C(=O)CS", "tautomer_b": "O=C(O)C(O)=CS", "delta_h_a_to_b_kj_per_mol": -2, "delta_g_a_to_b_kj_per_mol": 0, "b_at_equilibrium": 55}
{"tautomer_a": "O=C(O)C(=O)CS", "tautomer_b": "O=C(O)C(O)C=S", "delta_h_a_to_b_kj_per_mol": 39, "delta_g_a_to_b_kj_per_mol": 41, "b_at_equilibrium": "<1"}
{"tautomer_a": "O=C(O)C(=O)CS", "tautomer_b": "OC(O)=C(O)C=S", "delta_h_a_to_b_kj_per_mol": 70, "delta_g_a_to_b_kj_per_mol": 73, "b_at_equilibrium": "<1"}
{"tautomer_a": "O=C(O)C(=O)CS", "tautomer_b": "O=C(C=S)C(O)O", "delta_h_a_to_b_kj_per_mol": 117, "delta_g_a_to_b_kj_per_mol": 115, "b_at_equilibrium": "<1"}
(end of the data)
Southern California Junior High Brothers Conference
The Spring Junior High Brothers Conference will take place April 7 to 9 at Oak Glen. The general subject is “The Spirit.” Please pray for our young brothers to be open vessels under the divine dispensing this weekend. Pray also that they would be encouraged by and blended with other young brothers from across Southern California.
European Brothers Training and Blending Conference
The Spring 2023 European Brothers Training will take place in London on April 5 to 7 to review the messages from the recent ITERO held in Anaheim. This training will be followed by the International Blending Conference in London for all the saints from April 8 to 9.
Please pray that the Lord’s word released in these meetings will operate effectively in the responsible brothers and all the saints to bring forth the genuine church life and build up the Body in all of Europe.
Twenty-nine saints from FTTT (28 trainees, 1 TA) will be in Germany from April 4 to May 5. After gathering in Frankfurt for orientation, teams of saints will travel to various localities in Germany. Some teams will stay with one church for the entire month; others may visit another nearby city currently being shepherded by that church. Local saints will participate to the extent that they are available.
Every morning, the teams will spend time in the truth, then gospel preaching and shepherding of new believers. Their main locations will be universities, since these trips coincide with orientation week on the university campuses and the first week of lectures. The goal is not merely to distribute tracts and NTs, not merely to get people to receive the Lord, but also to have shepherding times and repeated appointments with new believers.
UK Building Project
The UK building project in London has moved its emphasis from Woodland Camp to the construction of a new training center for the Full-time Training in London at Bower House. Permission has already been obtained to construct a new facility capable of holding at least 400 full-time trainees as well as conferences for up to 1,000 saints. Initial preparations are being made to begin construction this December. The total cost for the training center is estimated to be approximately £5 million (pounds) or about $6 million (dollars). If funds are forthcoming construction can be completed within two years, which is when we expect to reach the capacity of the current facility.
To give through the Church in Los Angeles for the new training center, please follow instructions at http://www.churchinlosangeles.org/members/offerings. Designate offerings for “UK Building Project.”
There are currently around 130 saints enjoying the church life in Antananarivo (commonly known as “Tana”), the capital of Madagascar. There are now regular meetings for the young people, appointments and Bible studies with university contacts, and visits by brothers to other cities for the shepherding, strengthening, and perfecting of the saints.
In 2021, land was purchased near the US Embassy; since then, additional connecting plots of land have been purchased. So far, construction of a small meeting hall, an office, and a brothers’ house have been completed. We pray that the construction of a large meeting hall can begin in the near future.
For a detailed report with photos, see the March 2023 issue of the Lord’s Move to Africa newsletter:
- http://reurl.cc/V878lA (English)
- http://reurl.cc/pLoL2x (Chinese)
- Morning Revival: Week 1 of Crystallization-study of 1 and 2 Chronicles, Ezra, Nehemiah, Esther.
Memorial Day Conference: Saints in LA who are considering attending in-person sessions May 26 to 29 in Chicago are asked to RSVP by April 30 at http://tinyurl.com/memdayla. Your response helps LSM in making preparations and you to receive any pertinent updates.
July Semiannual Training: July 3 to 8 in Anaheim and by video via Zoom. Registration for LA saints is now open until April 30 (live) and June 18 (video) at http://tinyurl.com/summertrainingla.
Wednesday Night Ministry Meeting: The general subject of this term’s weekly ministry meeting is “The Crucial Points of the Truth in Paul’s Epistles.” Saints are invited to attend in-person at 7:25 pm at the Ministry Conference Center in Anaheim or online at http://www.lsmwebcast.com.
LSM Newsletter: The March issue of “Having This Ministry…” contains enlightening fellowship on “Our Need to Study the Hymnal” and “The Recovery Version—Why Another Translation of the Bible.” Go to http://newsletters.lsm.org/having-this-ministry.
Free e-Booklets: Living Stream Ministry offers a series of free e-booklets to read and share at http://www.lsm.org/booklets, including “Life’s Sight—the Need of the Blind in Religion.”
Bibles for America‘s latest post is available to read and share at http://blog.biblesforamerica.org.
Living to Him has a podcast series particularly helpful to working saints, available on all major podcasting services at http://livingtohim.com/the-living-to-him-podcast.
A Timely Speaking of Supply: Enjoy a free weekly video from messages given by Brother Lee at http://lsm.org/timely-speaking.html.
Ways to Give: Information about the church’s online giving platform, Subsplash, and where to mail checks, are at http://www.churchinlosangeles.org/members/offerings.